Material:
<<<
Reactions of Na2O with oxides of group 5 (calculated, ±18 kJ/mol)

element	reaction	reaction energy per formula unit formed (kJ/mol)
V	V2O5 + 5 Na2O → 2 Na5VO5	-379
Nb	Nb2O5 + 5 Na2O → 2 Na5NbO5	-311
Ta	Ta2O5 + 5 Na2O → 2 Na5TaO5	-310

* * *

Reactions of Na2O with oxides of group 5 (±0.2 eV)

- V: reaction 3 V2O5 + Na2O ⟶ 2 NaV3O8, energy per formula unit of product -2.02 eV, change in volume -3.7 %
- Nb: reaction 3 Nb2O5 + Na2O ⟶ 2 NaNb3O8, energy per formula unit of product -1.64 eV, change in volume -9.3 %
- Ta: reaction 3 Ta2O5 + Na2O ⟶ 2 NaTa3O8, energy per formula unit of product -1.83 eV, change in volume -9.5 %

* * *

Reactions of Na2O with oxides of the pnictogens (±8 kJ/mol)

element,reaction,reaction energy per formula unit formed (kJ/mol)
P,P2O5 + Na2O ⟶ 2 NaPO3,-253
As,As2O5 + Na2O ⟶ 2 NaAsO3,-181
Sb,Sb2O5 + Na2O ⟶ 2 NaSbO3,-191

* * *

Reactions of Na2O with oxides of group 5 (±1.9 kcal/mol)

element,reaction,energy per formula unit of product (kcal/mol)
V,V2O5 + Na2O = 2 NaVO3,-40
Nb,Nb2O5 + Na2O = 2 NaNbO3,-35
Ta,Ta2O5 + Na2O = 2 NaTaO3,-37
>>>

Request:
Give each line further up that contains "unit".

Reply:
element	reaction	reaction energy per formula unit formed (kJ/mol)
- V: reaction 3 V2O5 + Na2O ⟶ 2 NaV3O8, energy per formula unit of product -2.02 eV, change in volume -3.7 %
- Nb: reaction 3 Nb2O5 + Na2O ⟶ 2 NaNb3O8, energy per formula unit of product -1.64 eV, change in volume -9.3 %
- Ta: reaction 3 Ta2O5 + Na2O ⟶ 2 NaTa3O8, energy per formula unit of product -1.83 eV, change in volume -9.5 %
element,reaction,reaction energy per formula unit formed (kJ/mol)
element,reaction,energy per formula unit of product (kcal/mol)